New Design Packs Two Qubits into One Superconducting Junction
October 21, 2024
In this superconducting circuit studied in Alicia Kollár’s lab, the middle of the three rectangles along the bottom are junctions that hold quantum states that may each be used as a qubit. A proposal to adjust the dimensions of the junctions would allow chips like this to host twice as many qubits.
Quantum computers are potentially revolutionary devices and the basis of a growing industry. However, their technology isn’t standardized yet, and researchers are still studying the physics behind the diverse ways to build these quantum devices. Even the most basic building blocks of a quantum computer—qubits—are still an active research topic.
In an article published September 23 in the journal Physical Review A, researchers affiliated with the NSF Quantum Leap Challenge Institute for Robust Quantum Simulation (RQS) proposed a way to use the physics of superconducting junctions to let each function as more than one qubit. They also outlined a method to use the new qubit design in quantum simulations. While these proposed qubits might not immediately replace their more established peers, they illustrate the rich variety of quantum physics that remains to be explored and harnessed in the field.
Superconducting junctions are part of many diverse qubit designs, including those in the prototype quantum computers of IBM and Google. All the designs feature an island made of a superconductor joined to the rest of a superconducting circuit by a thin layer of insulator that forms the junction between the two sections. To cross the barrier, electrons in the circuit must quantum tunnel through the junction, influencing which quantum states the circuit can naturally hold.
RQS senior investigator Mohammad Hafezi and Andrey Grankin, a postdoctoral researcher in RQS and the Joint Quantum Institute (JQI) who is first author of the paper, reviewed the research on junctions in superconducting circuits. What they found left them wondering if the existing qubit designs were taking advantage of the full breadth of physics that can be realized in superconducting junctions. The design of a junction—the geography of the superconducting island—impacts which states it can host, and current designs have focused on small junctions and the simplest states.
In some qubit designs, the quantum states depend on the geography of the island because of how electrons in a superconductor are free to move around like a fluid. Like water in a small pool, the electrons can slosh back and forth and form waves that are influenced by their surroundings.
Certain electron waves isolated onto a superconducting island can be very stable and long lasting, which makes them useful for storing quantum information in a qubit. The waves that are stable are examples of a more general phenomenon, called standing waves, that occur when a wave isn’t interrupted during the slope of one of its hills or valleys; instead, its oscillations are perfectly completed at the edges (the walls of a pool, the points where a string is being held, etc.). A guitar string’s harmonics are also examples of standing waves.
But just having a stable standing wave in the superconducting electrons isn’t enough to be useful for quantum calculations. To use a standing wave as a qubit, a quantum computer must be able to distinguish it from all other standing waves and individually target it. Current superconducting qubit designs circumvent this issue by using short junctions that host just a single standing wave; as long as a junction is sufficiently short, the physics governing the superconducting electrons effectively only allows a single standing wave on the superconducting island. Researchers have also studied junctions that meet along very long interfaces and found that they can easily host a vast array of standing waves.
Unfortunately, the abundance of standing waves comes with a downside: The more standing waves there are, the more similar the waves become, which makes them difficult to tell apart and inconvenient for quantum computing.
“Historically short and long junctions were researched quite extensively,” says Grankin. “But the intermediate junction lengths have not been studied.”
Hafezi—a Minta Martin professor of electrical and computer engineering and physics at the University of Maryland (UMD) and a JQI Fellow—and Grankin became interested in this intermediate regime. The pair consulted with RQS senior investigator Alicia Kollár, another co-author of the paper who works with superconducting qubits in her research.
“Andrey and Mohammad came to me with a creative new idea for how to make a junction host multiple qubit excitations,” says Kollár, who is also the co-associate director of research for RQS and Chesapeake Assistant Professor of Physics at UMD. “Our main challenge was coming up with a design that would yield practical device parameters and a device that is actually within reach of current state-of-the-art fabrication techniques.”
Together, the group explored the behaviors of electrons in the intermediate case and if it is practical to produce multiple excitations that can be easily distinguished and separately manipulated. Since the pool of electrons is within a solid superconductor, setting them into motion isn’t as simple as plucking a string. To push and pull on electrons you need an electric field. One way that physicists like to push electrons around is using a special reflective chamber—or resonator—that is full of electric and magnetic fields in the form of light.
Light in a resonator can form its own standing waves that act on the electrons. Similar to a guitar string vibrating due to the sound waves from another string—or more dramatically the sound of a singer’s voice shaking a glass until it shatters—the right light waves inside a resonator can excite electrons in a superconducting junction into a standing wave, which physicists call a mode of the junction.
The team analyzed how medium-sized junctions should behave inside a resonator and found promising results. The various modes of a junction each respond more or less strongly to particular frequencies of light, so light can be selected to target a specific mode. The response of a mode to a standing wave of light in a resonator also depends on whether the symmetries of the mode and the light match. If the waves of light in the resonator are symmetrical across the center of a junction, they naturally push electrons into waves with a similar symmetry. For instance, if the light waves crossing the junction form a hill on one side and a valley on the other, they can’t push the electrons into a simple hill reflected across the center of the device, but they might be able to excite a similarly lopsided mode of the junction.
So, light that creates one mode in the superconducting electrons may be ignored by another mode. In the paper, the team described a method of exploiting these two effects to excite or manipulate only a targeted mode. The researchers proposed a design where two distinct modes are targeted so that a single junction functions as two independent qubits. They also described a method to use a one-dimensional line of junctions to simulate interactions between two-dimensional grids of quantum particles. However, they haven’t yet tackled fabricating the junctions and demonstrating the feasibility of their proposal.
“This project started from a fundamental interest in the electrodynamics of extended junctions,” Grankin says. “Then it turned out to be also useful from the quantum information and simulation perspective.”
—Story by Bailey Bedford, JQI communications group
Next comes simulation data. The text continues afterwards.
=====
Lowest-energy products of mixtures of solids, 0 K (computed)

CF4 + GeF4: no products of lower energy found

FeCl3 + BaCl2: no products of lower energy found

MgI2 + Ba ⟶ Mg + BaI2
Formation energies (kJ/mol): MgI2 -367; Ba 0; Mg 0; BaI2 -610.
ΔE = 1×(0) + 1×(-610) − 1×(-367) − 1×(0) = -243 ± 8 kJ/mol

---

Dy2Se3 + ReSe2: no products of lower energy found
TiO2 + MoO3: no products of lower energy found
ZnF2 + 2 Na -> Zn + 2 NaF   -91 ± 2 kcal/mol
GeBr4 + BiBr3: no products of lower energy found
Ce2Se3 + Os: no products of lower energy found
Sc2Se3 + Bi: no products of lower energy found

---

3 ReS2 + 4 Gd ⟶ 3 Re + 2 Gd2S3   -1778 ± 40 kJ/mol
Sc2Te3 + La2Te3: no products of lower energy found
SrCl2 + Tm: no products of lower energy found
=====
Alicia Kollár
Co-PI, Co-Associate Director of Research